“Service to others is the rent you pay for your room here on earth.”
― Mohammed Ali
As the temperatures began dipping into the 30s on Thursday, Jan. 6, the first visitors began arriving. Though the temporary warming shelter wouldn’t open for another hour, the two homeless men – both carrying their belongings in plastic bags – were welcomed at University Baptist Church on Jordan Lane.
[calculated results, not part of this text]
=====
**Bond dissociation enthalpy by substituent, calculated (gas phase, 298.15 K, from a machine-learned potential, ±2 kJ/mol)**

substituent: molecule | product | bond dissociation enthalpy (kJ/mol)
- methylthio: CSCNc1cccc(C(C)C)c1 | CSCNc1cc[c]c(C(C)C)c1 + [H] | 472
- ethynyl: C#CCNc1cccc(C(C)C)c1 | C#CCNc1cc[c]c(C(C)C)c1 + [H] | 473
- ethyl: CCCNc1cccc(C(C)C)c1 | CCCNc1cc[c]c(C(C)C)c1 + [H] | 473
- isopropyl: CC(C)CNc1cccc(C(C)C)c1 | CC(C)CNc1cc[c]c(C(C)C)c1 + [H] | 473
- cyclopropyl: CC(C)c1cccc(NCC2CC2)c1 | CC(C)c1[c]ccc(NCC2CC2)c1 + [H] | 473
- amino: CC(C)c1cccc(NCN)c1 | CC(C)c1[c]ccc(NCN)c1 + [H] | 473
- acetamido: CC(=O)NCNc1cccc(C(C)C)c1 | CC(=O)NCNc1cc[c]c(C(C)C)c1 + [H] | 473
- methoxycarbonyl: COC(=O)CNc1cccc(C(C)C)c1 | COC(=O)CNc1cc[c]c(C(C)C)c1 + [H] | 473
- methyl: CCNc1cccc(C(C)C)c1 | CCNc1cc[c]c(C(C)C)c1 + [H] | 473
- mercapto: CC(C)c1cccc(NCS)c1 | CC(C)c1[c]ccc(NCS)c1 + [H] | 473
- acetyl: CC(=O)CNc1cccc(C(C)C)c1 | CC(=O)CNc1cc[c]c(C(C)C)c1 + [H] | 473
- H: CNc1cccc(C(C)C)c1 | CNc1cc[c]c(C(C)C)c1 + [H] | 473
- carboxy: CC(C)c1cccc(NCC(=O)O)c1 | CC(C)c1[c]ccc(NCC(=O)O)c1 + [H] | 473
- tert-butyl: CC(C)c1cccc(NCC(C)(C)C)c1 | CC(C)c1[c]ccc(NCC(C)(C)C)c1 + [H] | 473
- formyl: CC(C)c1cccc(NCC=O)c1 | CC(C)c1[c]ccc(NCC=O)c1 + [H] | 473
- fluoro: CC(C)c1cccc(NCF)c1 | CC(C)c1[c]ccc(NCF)c1 + [H] | 473
- aminomethyl: CC(C)c1cccc(NCCN)c1 | CC(C)c1[c]ccc(NCCN)c1 + [H] | 473
- trifluoromethyl: CC(C)c1cccc(NCC(F)(F)F)c1 | CC(C)c1[c]ccc(NCC(F)(F)F)c1 + [H] | 473
- acetoxy: CC(=O)OCNc1cccc(C(C)C)c1 | CC(=O)OCNc1cc[c]c(C(C)C)c1 + [H] | 473
- benzyl: CC(C)c1cccc(NCCc2ccccc2)c1 | CC(C)c1[c]ccc(NCCc2ccccc2)c1 + [H] | 473
- hydroxy: CC(C)c1cccc(NCO)c1 | CC(C)c1[c]ccc(NCO)c1 + [H] | 473
- methylsulfonyl: CC(C)c1cccc(NCS(C)(=O)=O)c1 | CC(C)c1[c]ccc(NCS(C)(=O)=O)c1 + [H] | 473
- methoxy: COCNc1cccc(C(C)C)c1 | COCNc1cc[c]c(C(C)C)c1 + [H] | 473
- hydroxymethyl: CC(C)c1cccc(NCCO)c1 | CC(C)c1[c]ccc(NCCO)c1 + [H] | 474
- chloro: CC(C)c1cccc(NCCl)c1 | CC(C)c1[c]ccc(NCCl)c1 + [H] | 474
- dimethylamino: CC(C)c1cccc(NCN(C)C)c1 | CC(C)c1[c]ccc(NCN(C)C)c1 + [H] | 474
- bromo: CC(C)c1cccc(NCBr)c1 | CC(C)c1[c]ccc(NCBr)c1 + [H] | 474
- vinyl: C=CCNc1cccc(C(C)C)c1 | C=CCNc1cc[c]c(C(C)C)c1 + [H] | 474
- cyano: CC(C)c1cccc(NCC#N)c1 | CC(C)c1[c]ccc(NCC#N)c1 + [H] | 474
- nitro: CC(C)c1cccc(NC[N+](=O)[O-])c1 | CC(C)c1[c]ccc(NC[N+](=O)[O-])c1 + [H] | 474
- carbamoyl: CC(C)c1cccc(NCC(N)=O)c1 | CC(C)c1[c]ccc(NCC(N)=O)c1 + [H] | 475
- phenyl: CC(C)c1cccc(NCc2ccccc2)c1 | CC(C)c1[c]ccc(NCc2ccccc2)c1 + [H] | 475

- tert-butyl: COCC(O)CC(C)(C)C | COCC([O])CC(C)(C)C + [H] | 444
- phenyl: COCC(O)Cc1ccccc1 | COCC([O])Cc1ccccc1 + [H] | 445
- methoxy: COCC(O)COC | COCC([O])COC + [H] | 446
- methylthio: COCC(O)CSC | COCC([O])CSC + [H] | 447
- ethynyl: C#CCC(O)COC | C#CCC([O])COC + [H] | 447
- dimethylamino: COCC(O)CN(C)C | COCC([O])CN(C)C + [H] | 448
- chloro: COCC(O)CCl | COCC([O])CCl + [H] | 448
- aminomethyl: COCC(O)CCN | COCC([O])CCN + [H] | 448
- cyclopropyl: COCC(O)CC1CC1 | COCC([O])CC1CC1 + [H] | 448
- formyl: COCC(O)CC=O | COCC([O])CC=O + [H] | 448
- acetyl: COCC(O)CC(C)=O | COCC([O])CC(C)=O + [H] | 449
- fluoro: COCC(O)CF | COCC([O])CF + [H] | 449
- amino: COCC(O)CN | COCC([O])CN + [H] | 449
- trifluoromethyl: COCC(O)CC(F)(F)F | COCC([O])CC(F)(F)F + [H] | 449
- H: COCC(C)O | COCC(C)[O] + [H] | 450
- acetoxy: COCC(O)COC(C)=O | COCC([O])COC(C)=O + [H] | 450
- carboxy: COCC(O)CC(=O)O | COCC([O])CC(=O)O + [H] | 450
- ethyl: CCCC(O)COC | CCCC([O])COC + [H] | 450
=====
Back to the text.
Inside the church’s spacious basement, volunteers unfolded cots. Others worked on assembling the outdoor “Warming Shelter Here” signs.
The volunteers, each wearing a smile on their masked faces, worked quickly.

Volunteers at University Baptist Church help set up signs ahead of the opening of a temporary warming shelter.
“Back to the Future” played on a large-screen TV in the corner as the two men, still in heavy coats, watched from adjacent couches. A short time later, another volunteer brought in several overstuffed plastic bags full of blankets.
The kitchen, just past the TV room, was well-stocked with food. Some of it cooked in homes, some purchased by volunteers.
The effort to save lives on a cold night wasn’t accomplished solely by a handful of individuals, but instead by a dedicated network of Community Development employees, volunteers, churches and nonprofit organizations like First Stop and the North Alabama Coalition for the Homeless (NACH).
“We really can’t thank our community partners enough,” said Community Development Director Scott Erwin. “None of this would be possible without them.”
“The first question which the priest and the Levite asked was: ‘If I stop to help this man, what will happen to me?’
But…the good Samaritan reversed the question: ‘If I do not stop to help this man, what will happen to him?” ―Martin Luther King Jr.
Organizers predicted anywhere from 50 to 70 people would seek refuge in the shelter as lows dipped into the teens, with single-digit wind chills.
Some would come simply because it’s close. Some because they have nowhere else to go.
This was Rev. Rose Veal Eby’s second year helping organize the warming shelter. When asked why this effort was so critical, she offered a grim tale.
“Last year, one person didn’t know about it and lost four toes,” she said. “So, it’s really important.”
Like Erwin, Veal Eby praised the efforts of local churches, including the Church of the Nativity, where she is Outreach Missioner.
“They donate blankets, food, coffee, money and help break down,” she said. “Parishioners pick up food, drop it off and pack up supplies.”
“So long as we love we serve; so long as we are loved by others, I would almost say that we are indispensable; and no man is useless while he has a friend.” ― Robert Louis Stevenson
In previous years, a warming shelter was set up at the Max Luther Community Center. This is the first year University Baptist Church offered its facility, which Community Development officials truly saw as a Godsend.
Like Veal Eby, Peavy credited the efforts of local churches and volunteers, as well as the leadership of City administration, Erwin and Community Development staff.
“There’s more than a dozen people who helped pull this together,” he said. “It’s not perfect, but that place doesn’t exist.”
Even if it’s not perfect, the shelter provides temporary warmth to a segment of Huntsville’s population often forgotten or ignored. More importantly, Veal Eby sees it as a way to get away from their own reality for a short time.
“I’m going to go out later and get some prizes,” she said. “Tomorrow, we’re playing bingo.”
To learn more about how to help Huntsville’s homeless population, visit the websites of First Stop, the North Alabama Coalition for the Homeless (NACH), Church of the Nativity and the City’s Community Development Office.